Our 2022 ZE1 (halogen headlights) lacks daylight running lights. After reading through the various options described here, and other forums, I studied the wiring diagrams, and performed tests on the car. The car lacks the circuitry, relays, wiring, and logic which make a real DRL solution possible. My chosen modification repurposes the fogs as DRLs with a single wire. The lights come on with the ignition, but are not tied (as proper DLRs would be) to the gear selector and parking brake.
The idea is to pull fuse #10 (which takes the output of the fog lamp control relay), and instead feed the lights from fuse #16 (which powers the reverse lamps and backup camera). Both of these fuses are in the same fuse box, and easily accessible. Note that the fuse numbers in the wiring diagrams for the ZE1 are 50 higher than the labels in the fuse box (i.e. #10 in the box appears as #50 in the diagram).
Next comes a data listing. The page continues afterwards.
~~~
# Crystal structures (computed, ±0.7 kcal/mol per atom)

### KSnO2
Space group P-1 (No. 2), 16 atoms in the conventional cell
Cell: a = 6.572 Å, b = 6.574 Å, c = 7.348 Å, α = 96.60 °, β = 115.68 °, γ = 102.09 °
K ×2 at 0.2680 0.9770 0.2618
K ×2 at 0.7568 0.5513 0.0135
Sn ×2 at 0.2107 0.8956 0.7397
Sn ×2 at 0.7388 0.5090 0.5007
O ×2 at 0.0197 0.6925 0.4409
O ×2 at 0.4140 0.6930 0.7836
O ×2 at 0.9564 0.7095 0.7907
O ×2 at 0.4845 0.6705 0.4086
Volume 68.0 Å³ per formula unit, formation energy -166 kcal/mol

---

### K2Sn3O7
Space group Pnma (No. 62), 48 atoms in the conventional cell
Cell: a = 16.738 Å, b = 3.128 Å, c = 12.604 Å
K ×4 at 0.8061 0.2500 0.9402
K ×4 at 0.9339 0.2500 0.3935
Sn ×4 at 0.5188 0.2500 0.6118
Sn ×4 at 0.7917 0.2500 0.2086
Sn ×4 at 0.8756 0.2500 0.6647
O ×4 at 0.5952 0.2500 0.0692
O ×4 at 0.6735 0.2500 0.2590
O ×4 at 0.6787 0.2500 0.8031
O ×4 at 0.7510 0.2500 0.6107
O ×4 at 0.9006 0.2500 0.1311
O ×4 at 0.9803 0.2500 0.7416
O ×4 at 0.0515 0.2500 0.0530
Volume 165.0 Å³ per formula unit, formation energy -552 kcal/mol

---

### K2SnO3
Space group Pnma (No. 62), 24 atoms in the conventional cell
Cell: a = 5.717 Å, b = 10.275 Å, c = 6.993 Å
K ×8 at 0.2340 0.0877 0.8871
Sn ×4 at 0.7315 0.7500 0.6596
O ×8 at 0.9926 0.8793 0.7256
O ×4 at 0.3409 0.2500 0.6085
Volume 102.7 Å³ per formula unit, formation energy -259 kcal/mol

---

### K2SnO2
Space group P-1 (No. 2), 20 atoms in the conventional cell
Cell: a = 7.143 Å, b = 7.403 Å, c = 9.788 Å, α = 85.66 °, β = 70.48 °, γ = 61.46 °
K ×2 at 0.3896 0.5720 0.8635
K ×2 at 0.9363 0.5444 0.8244
K ×2 at 0.9315 0.0647 0.8125
K ×2 at 0.2434 0.2532 0.4895
Sn ×2 at 0.3955 0.0556 0.8754
Sn ×2 at 0.6950 0.2950 0.5253
O ×2 at 0.0652 0.2150 0.9837
O ×2 at 0.5057 0.1886 0.9909
O ×2 at 0.3433 0.4817 0.6235
O ×2 at 0.8018 0.4003 0.6491
Volume 106.6 Å³ per formula unit, formation energy -186 kcal/mol

---

### K2SnO6
Space group P-1 (No. 2), 9 atoms in the conventional cell
Cell: a = 4.649 Å, b = 4.904 Å, c = 6.904 Å, α = 106.29 °, β = 102.89 °, γ = 91.24 °
K ×2 at 0.4822 0.3429 0.7269
Sn ×1 at 0.0000 0.0000 0.0000
O ×2 at 0.0574 0.3795 0.9311
O ×2 at 0.7599 0.8243 0.6938
O ×2 at 0.6099 0.0998 0.0894
Volume 146.7 Å³ per formula unit, formation energy -190 kcal/mol

---

### K4SnO4
Space group P-1 (No. 2), 18 atoms in the conventional cell
Cell: a = 6.462 Å, b = 6.474 Å, c = 9.698 Å, α = 71.71 °, β = 79.76 °, γ = 67.19 °
K ×2 at 0.7580 0.4115 0.8311
K ×2 at 0.2257 0.4876 0.5600
K ×2 at 0.7420 0.7618 0.0252
K ×2 at 0.2772 0.0395 0.3843
Sn ×2 at 0.7784 0.1550 0.2469
O ×2 at 0.5323 0.2963 0.3785
O ×2 at 0.9650 0.8420 0.3545
O ×2 at 0.9674 0.3477 0.1923
O ×2 at 0.6339 0.1585 0.0851
Volume 177.2 Å³ per formula unit, formation energy -365 kcal/mol

# Crystal structures (±0.03 eV per atom)

### K2SnO6
Space group P2/m (No. 10), 9 atoms in the conventional cell
Cell: a = 5.052 Å, b = 3.101 Å, c = 9.696 Å, β = 97.34 °
K ×2 at 0.0942 0.5000 0.2949; neighbours 8 O at 2.67–3.26 Å
Sn ×1 at 0.5000 0.0000 0.0000; neighbours 6 O at 2.04–2.21 Å
O ×2 at 0.1307 0.0000 0.5239; neighbours 1 O at 1.34 Å, 4 K at 2.70 Å
O ×2 at 0.0611 0.0000 0.9437; neighbours 1 O at 1.32 Å, 1 Sn at 2.21 Å, 2 K at 2.81 Å
O ×2 at 0.4869 0.5000 0.1352; neighbours 2 Sn at 2.04 Å, 2 K at 2.67–3.26 Å
Volume 150.7 Å³ per formula unit, formation energy -10.19 eV per formula unit

### KTbSnWO6
Space group Cc (No. 9), 40 atoms in the conventional cell
Cell: a = 8.369 Å, b = 8.374 Å, c = 8.401 Å, β = 91.36 °
~~~
The page goes on here.
I used one 'add a circuit', and one hot-wire fuse tap to accomplish this. I'm using the 'add a circuit' to 'feed' the lamps, rather than 'tap' the power, so we leave the original circuit open (i.e. no fuse) and have the new fuse connected to the the lamp-side of fuse #10. Due to interference between the plastic fuse box and the recessed fuses, I was unable to use an 'add a circuit' to tap fuse #16. Instead, I used a cruder brass shim which fit in beside the original fuse.
With this mod, the fogs come on with the ignition, and the control knob for them does nothing (except toggle the relay). It is contained fully in the fuse box, and is entirely reversible.
I know there are plenty here to hate on DRLs, or assert that this modification is in violation of their local laws, or that one should just manually switch their headlamps on and off like it's 1984. To those I say, "You do you." I'm going to run with this and see how it works out. If I don't like it, I'll pull the wire out and re-install fuse #10.
The idea is to pull fuse #10 (which takes the output of the fog lamp control relay), and instead feed the lights from fuse #16 (which powers the reverse lamps and backup camera). Both of these fuses are in the same fuse box, and easily accessible. Note that the fuse numbers in the wiring diagrams for the ZE1 are 50 higher than the labels in the fuse box (i.e. #10 in the box appears as #50 in the diagram).
I used one 'add a circuit', and one hot-wire fuse tap to accomplish this. I'm using the 'add a circuit' to 'feed' the lamps, rather than 'tap' the power, so we leave the original circuit open (i.e. no fuse) and have the new fuse connected to the the lamp-side of fuse #10. Due to interference between the plastic fuse box and the recessed fuses, I was unable to use an 'add a circuit' to tap fuse #16. Instead, I used a cruder brass shim which fit in beside the original fuse.
With this mod, the fogs come on with the ignition, and the control knob for them does nothing (except toggle the relay). It is contained fully in the fuse box, and is entirely reversible.
I know there are plenty here to hate on DRLs, or assert that this modification is in violation of their local laws, or that one should just manually switch their headlamps on and off like it's 1984. To those I say, "You do you." I'm going to run with this and see how it works out. If I don't like it, I'll pull the wire out and re-install fuse #10.